BRITT RADIUS has been operating in British Columbia (BC) since 2005. Our office in Fort St. John services clients in NE BC, with team members located throughout the BC interior, and Vancouver Island. We have been fortunate to work with Ovintiv (previously Encana) in NE BC for over 7 years. In that time, we have completed land access, stakeholder engagement, records management, and risk analysis and mitigation. The development projects we are involved with include: large linear pipelines, liquids hubs facilities, multi-well padsites, facilities, rental reviews, water storage and lines, and associated infrastructure.

The Challenge:
NE BC is a complex area for development for numerous reasons including: diverse land use, dense rural populations, seismicity activity, stakeholder and landowner groups, range and tenure holders, Agricultural Land Reserve value in the area, varying capacity and involvement of Indigenous Communities, infrastructure, and user groups. This diversity presents risks to be understood and mitigated, as well as opportunities to be activated.
Our Solutions:
We have a unique and dynamic way of approaching and executing projects that sets us apart called the Fit-For-Purpose Blueprint. This approach allows us to be agile, thorough, and cost-effective while going deep into four core elements critical to the success of any project: Human | Design | Compliance | Technology. For the work in NE BC the application of the Fit-For-Purpose Blueprint is outlined below.
Stakeholder Engagement: We listen and build trusting relationships with the stakeholders in the area through open communication, in person meetings, open houses, and community events.
Client Relationship: We view ourselves as an extension of our clients. We care about their legacy and reputation in the communities in which they operate. We know our client’s vision, goals and project requirements, and is a vital part of our client onboarding, project kick-offs and ongoing project management. We seek feedback for areas of improvement and how to make Ovintiv’s life easier.
Relationships with Governing bodies: Our team members are well versed and focused on regulatory compliance in BC and the BC Oil and Gas Commission’s (OGC) Application Management System (AMS). We participate in early engagement meetings with the Ministry of Transportation and Infrastructure (MOTI), the BC OGC, Municipal Districts and Federal Regulator/Government.
Landowner Notification, Consultation & Negotiation: We have established and built relationships with landowners in NE BC over the past 7 years. We complete full cycle land access services acquiring survey acknowledgements with landowners and occupants, mailouts to stakeholders, on-going engagement with landowners, and fair and respectable negotiations and acquisition of agreements.
What follows is a table of results that someone left in the page.
~~~
Crystal structures (calculated, machine-learned potential, ±0.04 eV/atom)

Sr2NiTeO6
Space group Immm (No. 71), 20 atoms in the conventional cell
Cell: a = 5.395 Å, b = 5.435 Å, c = 9.717 Å
Sr ×4 at 0.0000 0.5000 0.8076; neighbours 8 O at 2.71–2.90 Å
Ni ×2 at 0.0000 0.5000 0.5000; neighbours 4 O at 1.87 Å
Te ×2 at 0.5000 0.5000 0.5000; neighbours 6 O at 1.90–1.93 Å
O ×8 at 0.7545 0.2573 0.5000; neighbours 1 Ni at 1.87 Å, 1 Te at 1.90 Å, 2 Sr at 2.71 Å
O ×4 at 0.0000 0.0000 0.8010; neighbours 1 Te at 1.93 Å, 4 Sr at 2.72–2.90 Å
Volume 142.5 Å³ per formula unit, formation energy -2.015 eV/atom

CoFeS4
Space group P2_1/c (No. 14), 12 atoms in the conventional cell
Cell: a = 5.452 Å, b = 5.458 Å, c = 5.453 Å, β = 90.02 °
Fe ×2 at 0.0000 0.0000 0.5000; neighbours 6 S at 2.26 Å
Co ×2 at 0.5000 0.0000 0.0000; neighbours 6 S at 2.30 Å
S ×4 at 0.8915 0.6156 0.6157; neighbours 1 S at 2.14 Å, 2 Fe at 2.27 Å, 1 Co at 2.31 Å
S ×4 at 0.6159 0.3905 0.1091; neighbours 1 S at 2.11 Å, 1 Fe at 2.26 Å, 2 Co at 2.30 Å
Volume 81.1 Å³ per formula unit, formation energy -0.527 eV/atom

Ho7PtI12
Space group R-3 (No. 148), 60 atoms in the conventional cell
Cell: a = 15.321 Å, c = 10.588 Å
Ho ×18 at 0.1170 0.9548 0.3545; neighbours 5 I at 3.08–3.22 Å
Ho ×3 at 0.0000 0.0000 0.0000; neighbours 6 I at 3.06 Å
Pt ×3 at 0.0000 0.0000 0.5000
I ×18 at 0.1841 0.1324 0.1634; neighbours 3 Ho at 3.06–3.13 Å
I ×18 at 0.0805 0.7636 0.4948; neighbours 3 Ho at 3.08–3.22 Å
Volume 717.4 Å³ per formula unit, formation energy -1.472 eV/atom
Same arrangement of atoms: Ho7FeI12, Tb7MnBr12

Mn3O4F2
Space group P2_1 (No. 4), 18 atoms in the conventional cell
Cell: a = 5.513 Å, b = 4.521 Å, c = 7.416 Å, β = 93.87 °
Mn ×2 at 0.9332 0.0263 0.1547; neighbours 4 O at 1.86–2.04 Å, 2 F at 2.00–2.21 Å
Mn ×2 at 0.2676 0.9999 0.5071; neighbours 4 O at 1.86–2.01 Å, 2 F at 1.97–2.12 Å, 1 Mn at 2.80 Å
Mn ×2 at 0.5838 0.9817 0.8179; neighbours 4 O at 1.79–1.96 Å, 2 F at 1.96–1.99 Å, 1 Mn at 2.80 Å
O ×2 at 0.7670 0.7127 0.7145; neighbours 3 Mn at 1.79–2.04 Å
O ×2 at 0.4655 0.6960 0.3841; neighbours 3 Mn at 1.79–2.01 Å
O ×2 at 0.1286 0.6881 0.0742; neighbours 3 Mn at 1.86–1.99 Å
O ×2 at 0.2880 0.8016 0.7356; neighbours 3 Mn at 1.89–1.96 Å
F ×2 at 0.6120 0.7702 0.0496; neighbours 3 Mn at 1.96–2.21 Å
F ×2 at 0.9677 0.8235 0.3949; neighbours 3 Mn at 1.97–2.12 Å
Volume 92.2 Å³ per formula unit, formation energy -2.126 eV/atom

UPCl5O2
Space group Pbam (No. 55), 72 atoms in the conventional cell
Cell: a = 8.931 Å, b = 24.474 Å, c = 8.498 Å
U ×4 at 0.6065 0.8880 0.0000; neighbours 2 O at 2.24–2.27 Å, 5 Cl at 2.53–2.77 Å
U ×4 at 0.7360 0.8596 0.5000; neighbours 2 O at 2.23–2.29 Å, 5 Cl at 2.52–2.76 Å
P ×4 at 0.7559 0.5278 0.0000; neighbours 2 O at 1.49–1.51 Å, 2 Cl at 1.97 Å
P ×4 at 0.5894 0.7218 0.5000; neighbours 2 O at 1.49–1.51 Å, 2 Cl at 1.97 Å
Cl ×8 at 0.5295 0.9097 0.6908; neighbours 2 U at 2.75–2.77 Å
Cl ×8 at 0.6398 0.5517 0.8153; neighbours 1 P at 1.97 Å
Cl ×8 at 0.7002 0.6944 0.6847; neighbours 1 P at 1.97 Å
Cl ×8 at 0.8159 0.8399 0.8091; neighbours 2 U at 2.74–2.76 Å
Cl ×4 at 0.9438 0.6965 0.0000; neighbours 1 U at 2.53 Å
Cl ×4 at 0.9095 0.9406 0.5000; neighbours 1 U at 2.52 Å
O ×4 at 0.7380 0.9662 0.0000; neighbours 1 P at 1.51 Å, 1 U at 2.24 Å
O ×4 at 0.9046 0.5555 0.0000; neighbours 1 P at 1.49 Å, 1 U at 2.27 Å
O ×4 at 0.5987 0.7834 0.5000; neighbours 1 P at 1.51 Å, 1 U at 2.23 Å
O ×4 at 0.9336 0.7999 0.5000; neighbours 1 P at 1.49 Å, 1 U at 2.29 Å
~~~
Talent Resourcing: We provide specialized talent to our clients on long term, short term, or as-needed basis. Our team is comprised of members with a variety of backgrounds, skills and expertise. This diversity enhances our execution of projects and ability to apply lessons learned and opportunities gained from other projects.
Each project has a project plan that includes milestones and tasks with a clear scope and delivery time frame.
When working with us our clients have access to the entire BRITT RADIUS team, comprised of experts in land access, engagement, compliance, records management, environment, risk identification and management, and project management. Our integrated service solutions ensure our clients are better served with us than anyone else. We believe successful projects require more than a transactional approach.
All our team members complete our in-house Cultural Awareness training course. Our land agents are trained in engagement by our Engagement Manager, and project specific training is completed if a complex acquisition or representation at an open house is needed. If a potential environmental risk is identified, we engage our Environment & Risk Manager and team to provide options and potential solutions to our clients. We do not operate in silos.
Regulatory requirements are not always simple, our integrated regulatory and compliance team knows and understands the regulations, and more importantly, they know how to navigate them. Simply put they love research, regulations and leaving no stone unturned. Our teams interchange experience, expertise and knowledge to drive regulatory compliance forward.
We approach all projects, large or small, with a strategic lens and follow best practice project management processes. At a project level, our quality assurance guarantees projects are subject to thorough measures and processes that uniquely align with timelines, scope, budget, regulatory, and client requirements. We have comprehensive process documents for each stage of a project.
At the initiation of a project, we execute a desktop assessment which drives the execution plan for the project considering the identified risks and opportunities. From there a risk register is created and used throughout project planning and execution.
BRITT RADIUS maintains a Certificate of Recognition (COR), and has an in-depth Health and Safety policy. Our leadership team is committed to preventing the loss of any of its resources. In fulfilling this commitment to protect both people and property we provide and maintain a safe and healthy work environment in accordance with industry standards, and in compliance with legislative and client requirements.
Our internal land software, engagement software and GIS program provide real time accurate information to inform project decisions. Our project management software handles the full cycle of a client account and project from the beginning of the relationship through to project execution and billing. These automated cloud-based platforms ensure our team is effective whether working from the field or office, and the transmission of information is seamless.
The Results:
Our successful work in NE BC as a strategic service partner to Ovintiv. We identify costly stumbling blocks; the risks that lie beyond visible requirements, the abstract, the human factors. Once stumbling blocks are identified, we double click on the 4 core elements and apply strategic and unique solutions to build out a plan. This has given our client a tremendous advantage for success and solidified BRITT RADIUS’ reputation as a leading service provider in NE BC.
“We have worked with BRITT for over 7 years having them complete land acquisition, consultation, stakeholder engagement and represent OVV in NE BC. BRITT’s industry knowledge, strong stakeholder relations and their dedication to making is happen on every project have delivered impressive results and continued service excellence”. Jason Blanch, BC Surface Land Manager, Ovintiv
Want to experience working with our genius team?
To book a insight call with us, simply fill out our Needs Assessment and it will be our pleasure to connect with you to assess if we are the right fit for your project.